== Data ==
Conformers (computed, isolated molecules, atoms numbered as in the SMILES, hydrogens last, machine-learned potential, ±0.4 kJ/mol)

**NC[C@@H]1c2onnc2CCCCN1CC[C@@H]1CC[C@@H]2C[C@@H]2N1**

| conformer | shape | relative energy (kJ/mol) |
| --- | --- | --- |
| 1 | H23-N1-C2-C3 -78°; N1-C2-C3-C4 -172°; C12-N13-C14-C15 123°; N13-C14-C15-C16 -64°; C14-C15-C16-C17 -169°; hydrogen bond N1-H···N22 2.27 Å; hydrogen bond N22-H···N13 2.19 Å | 0.00 |
| 2 | H23-N1-C2-C3 -172°; N1-C2-C3-C4 -79°; C12-N13-C14-C15 159°; N13-C14-C15-C16 -171°; C14-C15-C16-C17 -69° | 1.45 |
| 3 | H23-N1-C2-C3 59°; N1-C2-C3-C4 -75°; C12-N13-C14-C15 173°; N13-C14-C15-C16 -58°; C14-C15-C16-C17 84° | 1.77 |
| 4 | H23-N1-C2-C3 -77°; N1-C2-C3-C4 -177°; C12-N13-C14-C15 68°; N13-C14-C15-C16 172°; C14-C15-C16-C17 -75° | 6.18 |
| 5 | H23-N1-C2-C3 82°; N1-C2-C3-C4 -58°; C12-N13-C14-C15 66°; N13-C14-C15-C16 162°; C14-C15-C16-C17 55° | 7.31 |

**COC(=O)C(=O)CCC(=O)[Si](C)(C)C**

| conformer | shape | relative energy (kJ/mol) |
| --- | --- | --- |
| 1 | C1-O2-C3-O4 -2°; O2-C3-C5-O6 19°; C3-C5-C7-C8 131°; C5-C7-C8-C9 -60°; C7-C8-C9-O10 9° | 0.00 |
| 2 | C1-O2-C3-O4 -1°; O2-C3-C5-O6 16°; C3-C5-C7-C8 154°; C5-C7-C8-C9 -64°; C7-C8-C9-O10 -2° | 0.31 |
| 3 | C1-O2-C3-O4 0°; O2-C3-C5-O6 14°; C3-C5-C7-C8 170°; C5-C7-C8-C9 -66°; C7-C8-C9-O10 -13° | 0.44 |
| 4 | C1-O2-C3-O4 0°; O2-C3-C5-O6 2°; C3-C5-C7-C8 -180°; C5-C7-C8-C9 -180°; C7-C8-C9-O10 2° | 6.80 |
| 5 | C1-O2-C3-O4 0°; O2-C3-C5-O6 -9°; C3-C5-C7-C8 77°; C5-C7-C8-C9 179°; C7-C8-C9-O10 1° | 8.70 |

**CS(=O)(=O)c1ccc2cccc(Oc3cn[nH]n3)c2c1**

| conformer | shape | relative energy (kJ/mol) |
| --- | --- | --- |
| 1 | C1-S2-C5-C6 -87°; C11-C12-O13-C14 -6°; C12-O13-C14-C15 -107° | 0.00 |
| 2 | C1-S2-C5-C6 86°; C11-C12-O13-C14 -106°; C12-O13-C14-C15 -174° | 1.02 |
| 3 | C1-S2-C5-C6 85°; C11-C12-O13-C14 107°; C12-O13-C14-C15 -17° | 3.33 |

**CC(=O)O[C@@H](CN(C)C)[C@@H]1CO1**

| conformer | shape | relative energy (kJ/mol) |
| --- | --- | --- |
| 1 | C1-C2-O4-C5 -171°; C2-O4-C5-C6 101°; O4-C5-C6-N7 -61°; C5-C6-N7-C8 164°; O4-C5-C10-C11 16° | 0.00 |
| 2 | C1-C2-O4-C5 -180°; C2-O4-C5-C6 149°; O4-C5-C6-N7 -175°; C5-C6-N7-C8 -159°; O4-C5-C10-C11 15° | 2.59 |
| 3 | C1-C2-O4-C5 178°; C2-O4-C5-C6 84°; O4-C5-C6-N7 77°; C5-C6-N7-C8 166°; O4-C5-C10-C11 148° | 3.47 |
| 4 | C1-C2-O4-C5 -170°; C2-O4-C5-C6 102°; O4-C5-C6-N7 -64°; C5-C6-N7-C8 -73°; O4-C5-C10-C11 -103° | 4.49 |
| 5 | C1-C2-O4-C5 175°; C2-O4-C5-C6 132°; O4-C5-C6-N7 -93°; C5-C6-N7-C8 -175°; O4-C5-C10-C11 138° | 9.08 |

**CC(=O)O[C@@H](CN(C)C)[C@H]1CO1**

| conformer | shape | relative energy (kJ/mol) |
| --- | --- | --- |
| 1 | C1-C2-O4-C5 -179°; C2-O4-C5-C6 83°; O4-C5-C6-N7 -158°; C5-C6-N7-C8 -158°; O4-C5-C10-C11 -152° | 0.00 |
| 2 | C1-C2-O4-C5 -176°; C2-O4-C5-C6 138°; O4-C5-C6-N7 -67°; C5-C6-N7-C8 164°; O4-C5-C10-C11 94° | 0.21 |
| 3 | C1-C2-O4-C5 -176°; C2-O4-C5-C6 105°; O4-C5-C6-N7 -62°; C5-C6-N7-C8 166°; O4-C5-C10-C11 -20° | 1.18 |
| 4 | C1-C2-O4-C5 178°; C2-O4-C5-C6 87°; O4-C5-C6-N7 -168°; C5-C6-N7-C8 -158°; O4-C5-C10-C11 -16° | 1.67 |
| 5 | C1-C2-O4-C5 -179°; C2-O4-C5-C6 147°; O4-C5-C6-N7 -84°; C5-C6-N7-C8 -69°; O4-C5-C10-C11 97° | 4.36 |

== Task ==
Which lines further up have "conformer" in them? List them unchanged.

== Answer ==
| conformer | shape | relative energy (kJ/mol) |
| conformer | shape | relative energy (kJ/mol) |
| conformer | shape | relative energy (kJ/mol) |
| conformer | shape | relative energy (kJ/mol) |
| conformer | shape | relative energy (kJ/mol) |

Writing music video concepts, and sharing ideas too early

Travelled out to get some headshots taken today, because my current headshots on my Spotlight is just some janky ass photos that my little brother took of me on my DSLR in the garden – I really needed to get some professional ones done.

I had some had a fair amount of down time on the train to get some writing done, but because it was quite packed train, and I didn’t want to brainstorm and sound out all of my ideas like a fucking maniac, I decided to pick some other ideas to write.

Sharing ideas too early?

I don’t really like having to to filter my ideas because I know somebody is going to hear them, I feel like I need to be able to just have the freedom to throw absolute garbage at the wall, to see what sticks.

By the same token, I am a bit wary of sharing my early ideas on this blog – I feel like if you share an idea too early it can be like giving birth to to an undeveloped foetus.

Some ideas need a bit more time before they’re ready to be shared, but fuck it I’ll share some early ideas on here if I think they’re ready.

Just lower your expectations lol and know that most of the early ideas I share on here will probably be T R A S H, and will probably change. Hopefully you can get some value in following this journey, and seeing how the ideas change.

me posting all my shit onto this blog

MF DOOM tribute freestyle music video

I find when brainstorming ideas nowadays I really need to use speech-to-text, but when it’s a bit further down the line in terms of process with writing I need to think more and speak less.

So this time spent sat next to other strangers on the train was a perfect opportunity to work on a music video idea I’ve been playing around with for a minute. It’s for a song that me and my little bro recorded about a year ago as a tribute to the late and great MF DOOM.

rip to the goat


I’ve only really done performance music videos up to this point and I really want to get stuck in with more concept driven pieces.

I’ve tried to do concepts in the past, my last music video with NinjaTea was an attempt at a concept – I had a bank robbery concept in mind, and I think it worked to a degree, but the bulk of the video focused on performance shots edited together with VFX.

I want to do a piece that relies solely on the strength of the idea, so I don’t need to fall back on using After Effects to spice up performance shots.

Right now, the idea is me and my little brother trying on the MF DOOM mask, and after putting it on we find we can’t actually take it off.

The tone of the video would reflect the light hearted and cartoony nature of the instrumental that we rapped on. It’s still a bit rough, and haven’t worked out the finer details, but I’m excited to keep developing it.

Super rough timeline

One of my mentors, the amazing Louis Bhose very kindly shared some early documents on how they planned out a Loyle Carner music video, and it was super helpful in seeing how specifically they planned out the actions to the lyrics in the song.

I don’t think I can share the Loyle Carner stuff, but I will show what I’ve how I’ve copied his Timeline document to use as a brainstorming tool (very rough):

  • Now we wearing the mask the villain
    • We both trying on the mask, give
  • CHECK! When I spit…
    • In front of the mirror posing and checking self out
  • What’s the weather
    • Oh wait shit we can’t take mask off
  • Flustered, I need to tell your mother
    • Dubbe r like shit mask won’t come off, let’s go to mum
  • All might
    • All might poster in foreground somewhere?
  • Push themselves
    • Tryna force mask off lil bro
  • Are you a dickhead?
    • I’m like dyu want me to help you or not
  • I’ll slap your noggin
    • Have hammer to smash the mask – I’m like no!!!
  • Factory settings
    • Okay back to the drawing board, how we gonna do this
  • Wrestle bad thoughts
    • Self doubt in mirror
  • The cats out the bag
    • We get found out by family, they looking at us weird, smash cut to eating and then they looking at us weird
  • mf doom the greatest ever
    • final performance shot to camera

You can listen to the the track below: